
    Function is getting Device Power Supply Models informations from GLPI
    Function is based on DevicePowerSupplyModelId which you can find in GLPI website
    Returns object with property's of Device Power Supply Models
    This parameter will return all Device Power Supply Models from GLPI
.PARAMETER DevicePowerSupplyModelId
    This parameter can take pipline input, either, you can use this function with -DevicePowerSupplyModelId keyword.
    Provide to this param DevicePowerSupplyModelId from GLPI Device Power Supply Models Bookmark
    Parameter which you can use with DevicePowerSupplyModelId Parameter.
    DevicePowerSupplyModelId has converted parameters from default, parameter Raw allows not convert this parameters.
.PARAMETER DevicePowerSupplyModelName
    This parameter can take pipline input, either, you can use this function with -DevicePowerSupplyModelId keyword.
    Provide to this param Device Power Supply Models Name from GLPI Device Power Supply Models Bookmark
    PS C:\> Get-GlpiToolsDropdownsDevicePowerSupplyModels -All
    Example will return all Device Power Supply Models from Glpi
    PS C:\> 326 | Get-GlpiToolsDropdownsDevicePowerSupplyModels
    Function gets DevicePowerSupplyModelId from GLPI from Pipline, and return Device Power Supply Models object
    PS C:\> 326, 321 | Get-GlpiToolsDropdownsDevicePowerSupplyModels
    Function gets DevicePowerSupplyModelId from GLPI from Pipline (u can pass many ID's like that), and return Device Power Supply Models object
    PS C:\> Get-GlpiToolsDropdownsDevicePowerSupplyModels -DevicePowerSupplyModelId 326
    Function gets DevicePowerSupplyModelId from GLPI which is provided through -DevicePowerSupplyModelId after Function type, and return Device Power Supply Models object
    PS C:\> Get-GlpiToolsDropdownsDevicePowerSupplyModels -DevicePowerSupplyModelId 326, 321
    Function gets Device Power Supply Models Id from GLPI which is provided through -DevicePowerSupplyModelId keyword after Function type (u can provide many ID's like that), and return Device Power Supply Models object
    PS C:\> Get-GlpiToolsDropdownsDevicePowerSupplyModels -DevicePowerSupplyModelName Fusion
    Example will return glpi Device Power Supply Models, but what is the most important, Device Power Supply Models will be shown exactly as you see in glpi dropdown Device Power Supply Models.
    If you want to add parameter, you have to modify "default items to show". This is the "key/tool" icon near search.
    Device Power Supply Models ID which you can find in GLPI, or use this Function to convert ID returned from other Functions
    Function returns PSCustomObject with property's of Device Power Supply Models from GLPI
    PSP 09/2019

function Get-GlpiToolsDropdownsDevicePowerSupplyModels {
    param (
        [parameter(Mandatory = $false,
            ParameterSetName = "All")]
        [parameter(Mandatory = $true,
            ValueFromPipeline = $true,
            ParameterSetName = "DevicePowerSupplyModelId")]
        [parameter(Mandatory = $false,
            ParameterSetName = "DevicePowerSupplyModelId")]
        [parameter(Mandatory = $true,
            ParameterSetName = "DevicePowerSupplyModelName")]
    begin {
        $SessionToken = $Script:SessionToken    
        $AppToken = $Script:AppToken
        $PathToGlpi = $Script:PathToGlpi

        $SessionToken = Set-GlpiToolsInitSession | Select-Object -ExpandProperty SessionToken
        $AppToken = Get-GlpiToolsConfig | Select-Object -ExpandProperty AppToken
        $PathToGlpi = Get-GlpiToolsConfig | Select-Object -ExpandProperty PathToGlpi

        $ChoosenParam = ($PSCmdlet.MyInvocation.BoundParameters).Keys

        $DevicePowerSupplyModelsArray = [System.Collections.Generic.List[PSObject]]::New()
    process {
        switch ($ChoosenParam) {
            All { 
                $params = @{
                    headers = @{
                        'Content-Type'  = 'application/json'
                        'App-Token'     = $AppToken
                        'Session-Token' = $SessionToken
                    method  = 'get'
                    uri     = "$($PathToGlpi)/DevicePowerSupplyModel/?range=0-9999999999999"
                $DevicePowerSupplyModelsAll = Invoke-RestMethod @params -Verbose:$false

# Geometry, computed (gas phase, Å, at the energy minimum)

34
C15H13FN4O
C -3.06 0.75 -0.66
C 3.28 0.46 1.61
C -0.20 0.85 0.74
H 2.90 0.84 2.55
C -0.68 -0.57 3.04
C 1.37 -0.78 -1.37
C -2.59 1.55 0.51
H 1.40 -1.12 2.95
C 3.09 -1.07 -2.97
H 3.88 -0.44 1.78
C -1.72 0.12 2.42
C 0.59 -0.56 2.48
C 0.86 0.14 1.31
N -3.49 -0.29 -2.59
N 2.14 0.18 0.74
C 1.74 -1.19 -2.62
C -4.02 -0.92 -1.61
F 0.03 1.58 -0.37
H -3.43 1.73 1.19
H -2.24 2.51 0.14
O -3.81 -0.37 -0.39
N 3.66 -0.21 -0.92
C -2.86 0.80 -1.99
H 3.46 -1.37 -3.94
H -2.31 1.53 -2.56
C 2.38 -0.26 -0.54
N 4.01 -0.61 -2.14
H 3.93 1.20 1.15
H -0.86 -1.12 3.95
H -2.71 0.10 2.84
H 0.34 -0.86 -1.04
C -1.49 0.84 1.25
H -4.61 -1.82 -1.63
H 1.02 -1.59 -3.32

Structure: CN(c1cccnn1)c1cccc(Cc2cnco2)c1F

21
C8H8ClN3O
C -0.67 1.19 -2.05
H -0.39 -3.30 -0.69
C 0.82 -0.30 1.77
H -0.08 -2.14 1.21
C 0.10 -1.12 0.92
N 1.68 2.08 1.91
H -1.76 1.15 -2.08
H -0.35 2.22 -2.20
H -1.88 -3.18 -1.65
H 2.17 2.16 2.79
H -0.30 0.57 -2.87
C -0.17 0.68 -0.74
C -0.38 -0.63 -0.32
H -1.92 -2.82 0.09
C 0.56 1.48 0.15
C 1.04 1.01 1.37
Cl 1.42 -0.87 3.28
O -1.09 -1.40 -1.19
N 1.60 3.14 1.08
N 0.94 2.81 0.03
C -1.32 -2.75 -0.82

Structure: COc1cc(Cl)c2[nH]nnc2c1C

26
C9H11F3N2O
N 0.98 -1.12 1.20
C 0.22 -0.43 0.35
H -1.22 0.26 -1.93
H -2.20 -1.16 1.41
H 0.34 -1.75 -2.02
H 0.34 -2.91 -0.68
F -0.43 3.53 -0.10
H 2.60 -1.02 2.47
N 0.39 0.87 0.05
C -1.75 -1.88 0.73
C 1.39 1.48 0.64
H -2.55 -2.44 0.25
C -1.79 -0.24 -1.15
O 1.62 2.81 0.38
H -2.59 -0.82 -1.61
F 1.30 4.72 -0.54
F 0.87 2.98 -1.72
C 1.98 -0.46 1.78
C -0.91 -1.18 -0.33
C 0.83 3.48 -0.50
H -2.23 0.53 -0.52
H -1.06 -2.79 -1.76
C 2.25 0.88 1.54
C -0.28 -2.22 -1.26
H -1.14 -2.57 1.31
H 3.05 1.42 2.01

Structure: CC(C)(C)c1nccc(OC(F)(F)F)n1
-- end --

                foreach ($DevicePowerSupplyModel in $DevicePowerSupplyModelsAll) {
                    $DevicePowerSupplyModelHash = [ordered]@{ }
                    $DevicePowerSupplyModelProperties = $DevicePowerSupplyModel.PSObject.Properties | Select-Object -Property Name, Value 
                    foreach ($DevicePowerSupplyModelProp in $DevicePowerSupplyModelProperties) {
                        $DevicePowerSupplyModelHash.Add($DevicePowerSupplyModelProp.Name, $DevicePowerSupplyModelProp.Value)
                    $object = [pscustomobject]$DevicePowerSupplyModelHash
                $DevicePowerSupplyModelsArray = [System.Collections.Generic.List[PSObject]]::New()
            DevicePowerSupplyModelId { 
                foreach ( $DPSMId in $DevicePowerSupplyModelId ) {
                    $params = @{
                        headers = @{
                            'Content-Type'  = 'application/json'
                            'App-Token'     = $AppToken
                            'Session-Token' = $SessionToken
                        method  = 'get'
                        uri     = "$($PathToGlpi)/DevicePowerSupplyModel/$($DPSMId)"

                    Try {
                        $DevicePowerSupplyModel = Invoke-RestMethod @params -ErrorAction Stop

                        if ($Raw) {
                            $DevicePowerSupplyModelHash = [ordered]@{ }
                            $DevicePowerSupplyModelProperties = $DevicePowerSupplyModel.PSObject.Properties | Select-Object -Property Name, Value 
                            foreach ($DevicePowerSupplyModelProp in $DevicePowerSupplyModelProperties) {
                                $DevicePowerSupplyModelHash.Add($DevicePowerSupplyModelProp.Name, $DevicePowerSupplyModelProp.Value)
                            $object = [pscustomobject]$DevicePowerSupplyModelHash
                        } else {
                            $DevicePowerSupplyModelHash = [ordered]@{ }
                            $DevicePowerSupplyModelProperties = $DevicePowerSupplyModel.PSObject.Properties | Select-Object -Property Name, Value 
                            foreach ($DevicePowerSupplyModelProp in $DevicePowerSupplyModelProperties) {

                                $DevicePowerSupplyModelPropNewValue = Get-GlpiToolsParameters -Parameter $DevicePowerSupplyModelProp.Name -Value $DevicePowerSupplyModelProp.Value

                                $DevicePowerSupplyModelHash.Add($DevicePowerSupplyModelProp.Name, $DevicePowerSupplyModelPropNewValue)
                            $object = [pscustomobject]$DevicePowerSupplyModelHash
                    } Catch {

                        Write-Verbose -Message "Device Power Supply Model ID = $DPSMId is not found"
                    $DevicePowerSupplyModelsArray = [System.Collections.Generic.List[PSObject]]::New()
            DevicePowerSupplyModelName { 
                Search-GlpiToolsItems -SearchFor DevicePowerSupplyModel -SearchType contains -SearchValue $DevicePowerSupplyModelName
            Default { }
    end {
        Set-GlpiToolsKillSession -SessionToken $SessionToken